Polish far-right groups stir up anti-Roma hatred in the shadow of Auschwitz
Minority blamed for crime and social grievances at rallies where local youths are recruited into vigilante patrols

Less than 20 miles from Auschwitz, where once they shouted “Jews out”, football fans chant “Gypsies out”.
The small Roma community of Andrychow is living in fear since Polish far-right groups began a campaign of harassment against them.
The campaign began with a rally last month where the chant “Cyganies raus” (Gypsies or Roma out) was heard and has continued with social media and intimidation.
Roman Kwiatkowski, head of the Association of Roma in Poland, said Andrychow is the first case he has seen of an organised anti-Roma campaign in the country. “It is very dangerous,” he said. “It does not allow us to look to the future with confidence.”
Roma residents say they are living in fear.
Human rights campaigners believe the situation is being exacerbated by activists from outside the town who are being advised by the Jobbik party in Hungary on how to emulate their success.
Tamas Fodor, a Jobbik activist who was in Warsaw this month for meetings with like-minded Poles, denied his movement was giving recommendations to anyone in Poland.
“But if they see something that worked in Hungary, they can use it,” he said.
The football fans were shouting at a rally organised by Robert Winnicki, a far-right leader from Warsaw who said all the 100 or so ethnic Roma living in a town of 20,000 people should be driven out.
Jobbik’s tactic has been to hold rallies blaming Roma for crime and social grievances. They then recruit local youths into vigilante patrols, with the stated aim of protecting citizens from the Roma.

In Andrychow last month, a pregnant Roma woman was attacked as she walked in the street. Soon after, two young ethnic Poles were beaten up in what many residents assumed was a Roma revenge attack.
Anger erupted. Supporters of the local football club, Beskid Andrychow, set up a page on Facebook. It published accounts of what it said were violent attacks by Roma, and photographs of ethnic Poles it said had been beaten up. The page has now been “liked” by 14,182 people. One post read: “We’re not going to sit quietly and pretend that everything is OK. We are shouting long and loud: enough of Gypsy impunity!”
The Roma community said the patrols by football fans were still going on at weekends. They now only go out at night to get essentials from the shops, and then, never alone. One man, Rafal Strauss, said the community had started keeping their children home from school. Two Roma woman said they had heard that ethnic Poles in at least local two apartment blocks had submitted petitions to the city authorities asking that Roma neighbours be moved out – an assertion that could not be verified.
Another Roma man, Mieczyslaw Pankowski, said he was now too scared to take his seven-year-old disabled daughter for treatment in a nearby town and the family lived in fear of attacks at night: “We take it in turns to keep watch,” he said. “We’re frightened to go to sleep in case someone throws a bottle through the window.”
Party officials from Jobbik and Ruch Narodowy – an umbrella organisation for far-right groups – said that the events in Andrychow were a spontaneous, grassroots upsurge of anger. The politicians were only there to help, they said.
But they acknowledge that the example of how Jobbik grew on the back of anti-Roma sentiment may have been an influence. “I think that the organisers may have viewed certain successes in Hungary as an inspiration,” said Winnicki.
Events in Andrychow indicate that Jobbik – snubbed even by many west European far-right parties as anti-Semitic and racist – is spreading its ideology beyond Hungary’s borders, in this case to Poland – by far the biggest and most influential ex-Soviet bloc state in the European Union.

**Exercise**
Count the lines below that hold "gas".

**Given**
/*
Calculated electron affinities of radicals (gas phase, 298.15 K, ±0.02 eV)

radical	anion	electron affinity (eV)
[S]C=Cc1ccco1	[S-]C=Cc1ccco1	2.312
*/

**Solution**
1